Page 5 of Deviant Desires
I adjust my tie in the mirror and ignore him. “No one asked you, Luc. Don’t you have City Hall shit to do?”
Luca snorts as he throws himself on my bed. Wrinkles shoot through his suit and leave him looking ruffled. “Not today, big brother.”
“Did someone call me?” Raniero walks through the door adjusting his own tie. “Hey, by the way, how long are we staying? I promised Calliope that I’d put Gabe to bed tonight. She needs a bubble bath and—” he stops talking when he realizes everyone in the room is staring at him with a look of disgust on their faces. “What?” He glares back at us. “Forgive me for having better things to do.”
Our little voice of reason and the youngest of the Valenti brothers, Cesare, reminds Raniero why we’re all attending the dean’s retirement party. “The family donated enough money to K-State to get a building named after us. You helped Dean Simon’s granddaughter get into Yale,” he points out, “I think that our presence is sort of a necessity.”
I should have just asked everyone to meet there. Having all this testosterone in my house is driving me nuts.
“Okay, but does anyone agree thatheshouldn’t go?” Luca points at me from the bed and I seriously consider walking over and punching him in the face.
The room goes quiet as all eyes turn from Raniero to me. Even the quietest of the guys, Stefano, looks at me curiously. “What?” I glare at them through the mirror. “I’m part of this family, too.” As I turn on my heel to meet their gaze directly, everyone starts talking all at once.
“Yeah, but you had that whole prison thing.” Cesare.
“Don’t forget this is Bambi’s college department.” Raniero.
“You’re sort of the black sheep of the family.” Luca.
“Yeah, but aren’t you the white sheep?” Cesare talking to Luca.
“This is about his dumb ass, not me.” Luca talking to Cesare.
“Can you even handle seeing her again?” Stefano.
I’m not easily overwhelmed, but Iameasily frustrated. “Stop, okay,” I raise my hands to draw attention to myself, “just stop. Yes, I fucked up a few years ago and killed a dude. Mind you, that was on Raniero’s orders, so don’t fucking put all of this on me.”
Raniero steps in to quietly add, “I didn’t say kill him in front of your fiancé though.”
I turn my head slowly to pierce my older brother with my eyes. If I could, I’d burn a hole through his chest. “You fucking hypocrite. Aren’t we all breaking the same fucking laws?” Before anyone can respond, I take jabs at them all. “You kidnapped the police chief’sdaughter. So don’t talk to me about committing a crime in secret. You fucking kidnapped her and then had a photographer take fake ass photos of the two of you having the time of your life so the city would think she was fine. You had Sampson going to her fucking apartment and making it sound lived in. So don’t preach all high and mighty about committing the right sort of crimes because I can think of at least six charges you should go to jail on.”
Computed conformers of CC[C@@H](CC(=O)OC)C(=O)O (gas phase, atoms numbered as in the SMILES, hydrogens last, from a machine-learned potential, ±0.4 kJ/mol)

conformer,shape,relative energy (kJ/mol)
1,C1-C2-C3-C4 67°; C2-C3-C4-C5 -177°; C3-C4-C5-O6 14°; C4-C5-O7-C8 -179°; C2-C3-C9-O10 -101°,0.0
2,C1-C2-C3-C4 172°; C2-C3-C4-C5 -71°; C3-C4-C5-O6 -17°; C4-C5-O7-C8 177°; C2-C3-C9-O10 -23°,2.3
3,C1-C2-C3-C4 171°; C2-C3-C4-C5 -160°; C3-C4-C5-O6 -6°; C4-C5-O7-C8 179°; C2-C3-C9-O10 -19°; hydrogen bond O11-H···O6 1.84 Å,3.9
4,C1-C2-C3-C4 55°; C2-C3-C4-C5 64°; C3-C4-C5-O6 2°; C4-C5-O7-C8 -179°; C2-C3-C9-O10 -153°,5.6
5,C1-C2-C3-C4 169°; C2-C3-C4-C5 61°; C3-C4-C5-O6 -91°; C4-C5-O7-C8 -174°; C2-C3-C9-O10 -20°,7.0


Calculated conformers (gas phase, atoms numbered as in the SMILES, hydrogens last, ±0.1 kcal/mol):

CC(=O)c1nc2nncnc2cc1/C=N\O:

conformer: shape, ΔE (kcal/mol)
1: C1-C2-C4-N5 10°; C12-C13-C14-N15 46°; C14-N15-O16-H23 176°, 0.00
2: C1-C2-C4-N5 1°; C12-C13-C14-N15 -53°; C14-N15-O16-H23 -176°, 0.05

CC(=O)c1ncc(C(=O)Oc2ccc3ncncc3c2)nn1:

1: C1-C2-C4-N5 174°; C6-C7-C8-O9 1°; C7-C8-O10-C11 -178°; C8-O10-C11-C12 61°, 0.00
2: C1-C2-C4-N5 176°; C6-C7-C8-O9 -6°; C7-C8-O10-C11 -179°; C8-O10-C11-C12 134°, 0.10
3: C1-C2-C4-N5 -14°; C6-C7-C8-O9 1°; C7-C8-O10-C11 -179°; C8-O10-C11-C12 140°, 1.20
4: C1-C2-C4-N5 180°; C6-C7-C8-O9 -179°; C7-C8-O10-C11 -180°; C8-O10-C11-C12 -130°, 1.53

CC(=O)c1ncc(C(C)(C)C)[nH]1:

1: C1-C2-C4-N5 0°; C6-C7-C8-C9 0°, 0.00
2: C1-C2-C4-N5 0°; C6-C7-C8-C9 -59°, 0.92

CC(=O)c1ncc([C@H](O)c2ccc3ncsc3c2)[nH]1:

1: C1-C2-C4-N5 -1°; C6-C7-C8-O9 -110°; C7-C8-O9-H25 52°; C7-C8-C10-C11 -62°, 0.00
2: C1-C2-C4-N5 -2°; C6-C7-C8-O9 -113°; C7-C8-O9-H25 52°; C7-C8-C10-C11 -55°, 0.02
3: C1-C2-C4-N5 -3°; C6-C7-C8-O9 -115°; C7-C8-O9-H25 52°; C7-C8-C10-C11 -64°, 0.05
4: C1-C2-C4-N5 2°; C6-C7-C8-O9 149°; C7-C8-O9-H25 180°; C7-C8-C10-C11 66°, 0.10

CC(=O)c1ncc(C)o1:

1: C1-C2-C4-N5 0°, 0.00
2: C1-C2-C4-N5 180°, 2.81

CC(=O)c1ncc(/C=N/c2ccccc2S(C)(=O)=O)o1:

1: C1-C2-C4-N5 1°; C6-C7-C8-N9 178°; C8-N9-C10-C11 -57°; C14-C15-S16-C17 -118°, 0.00
2: C1-C2-C4-N5 1°; C6-C7-C8-N9 -178°; C8-N9-C10-C11 -99°; C14-C15-S16-C17 -118°, 0.16
3: C1-C2-C4-N5 1°; C6-C7-C8-N9 -1°; C8-N9-C10-C11 -81°; C14-C15-S16-C17 -116°, 0.51
4: C1-C2-C4-N5 1°; C6-C7-C8-N9 2°; C8-N9-C10-C11 38°; C14-C15-S16-C17 -121°, 2.07
5: C1-C2-C4-N5 -177°; C6-C7-C8-N9 -178°; C8-N9-C10-C11 -99°; C14-C15-S16-C17 -117°, 2.43


# Electron affinities of radicals, computed (isolated molecules, 298.15 K, machine-learned potential, ±0.6 kcal/mol)

| radical | anion | electron affinity (kcal/mol) |
| --- | --- | --- |
| CSC1=C[N]c2cc(C)ccc21 | CSc1c[n-]c2cc(C)ccc12 | 55.3 |
| CSC1=C[N]c2cc(C3CC3)ccc21 | CSc1c[n-]c2cc(C3CC3)ccc12 | 55.4 |
| CSC1=C[N]c2cc(C(C)C)ccc21 | CSc1c[n-]c2cc(C(C)C)ccc12 | 55.9 |
| CSC1=C[N]c2cc(C(F)(F)F)ccc21 | CSc1c[n-]c2cc(C(F)(F)F)ccc12 | 66.1 |
Silence. You’d think I dropped a bomb in the room. But I turn on Luca and read him to filth next. “You want to share with the class how you’ve been quietly changing city laws to benefit the family? How there’s suspiciously $150,000 of the Manhattan budget being spent on road repairs and I fucked up my car on Tuttle Creek Boulevardjust yesterday?” I hit a pothole and damn near popped my tire. It’s been slowly leaking air ever since and I’m going to have to go to Firestone in the next few days to get a replacement. “And don’t even get me started on the two of you,” I glare at Stefano and Cesare.
They’re the youngest of the Valenti boys at 33 and 32, respectively, but they’re no less innocent than the rest of us. Stefano almost got caught tampering with a jury on a case for a friend and Cesare has been casually ruining a woman’s life in order to convince her that he’s the only man that can protect her.
“We are all fucked up, okay. We’re Valentis, for Christ’s sake. I’m just the unlucky son of a bitch that got put behind bars for it. But make no mistake,” I warn them, “you fuckers aren’t innocent just because you haven’t been caught.”
Nobody tells me what to do, not when I’m a free man. You can ask for my help, but you can’t force me to help you. I am my own person. And tonight I’m going to the Dean’s retirement party. I don’t care what my brothers say.
I’ve spent two years lying in wait to get my hands on Bambi. I’m not backing down today.
“So are we driving together or what?” Raniero clears his throat and changes the subject.
Everyone groans. “I don’t want to ride in your Tesla,” Luca announces for all of us. “There’s no legroom when a guy wants to stretch out and take a nap.”
Raniero wrinkles his nose. “Good. I don’t want you sleeping in my Tesla. I just want to go home to my wife and baby.”
“Yeah, yeah,” Cesare waves, “we know. Is this what we’re all going to turn into when we’re married? Sappy dads that just want to stay at home and never do anything fun?”
“Speak for yourself,” I tell them. “The only person I want calling medaddyis Bambi. I want her to call me daddy when I’m hittin’ it just right from the back and—”
Luca rolls off the bed and interrupts me in the middle of my sentence. “Enough, Mat. We get it. Christ, you’re disgusting.”
That’s what he says, but we’ve all heard stories about Luca’s sexual conquests. He’s no better than me. We all like a little spice in our lives. Who doesn’t?